[Given]
Crystal structures (calculated, ±1.5 kcal/mol per atom)

Rb2LiSn4
Space group P-1 (No. 2), 56 atoms in the conventional cell
Cell: a = 9.593 Å, b = 14.653 Å, c = 14.779 Å, α = 97.60 °, β = 103.40 °, γ = 102.23 °
Rb ×2 at 0.6597 0.4652 0.9359; neighbours 8 Sn at 3.78–4.44 Å, 1 Li at 4.12 Å, 5 Rb at 4.19–4.71 Å
Rb ×2 at 0.8411 0.0405 0.0664; neighbours 8 Sn at 3.71–4.26 Å, 5 Rb at 4.09–4.55 Å, 1 Li at 4.12 Å
Rb ×2 at 0.0343 0.6502 0.8859; neighbours 7 Sn at 3.58–4.46 Å, 2 Li at 4.02–4.12 Å, 5 Rb at 4.26–5.13 Å
Rb ×2 at 0.3970 0.0919 0.5664; neighbours 8 Sn at 3.69–4.35 Å, 5 Rb at 4.11–4.70 Å, 1 Li at 4.12 Å
Rb ×2 at 0.9846 0.8832 0.6124; neighbours 7 Sn at 3.54–4.17 Å, 2 Li at 3.90–4.10 Å, 5 Rb at 4.07–5.09 Å
Rb ×2 at 0.5062 0.1307 0.8709; neighbours 7 Sn at 3.52–4.36 Å, 2 Li at 3.97–4.07 Å, 5 Rb at 4.09–5.13 Å
Rb ×2 at 0.8965 0.5941 0.5641; neighbours 8 Sn at 3.79–4.24 Å, 5 Rb at 4.07–4.54 Å, 1 Li at 4.13 Å
Rb ×2 at 0.5375 0.3976 0.6262; neighbours 7 Sn at 3.61–4.36 Å, 2 Li at 3.96–4.17 Å, 5 Rb at 4.30–5.11 Å
Li ×2 at 0.7049 0.2472 0.4554; neighbours 6 Sn at 2.89–3.11 Å, 4 Rb at 3.96–4.13 Å
Li ×2 at 0.2022 0.9530 0.2513; neighbours 6 Sn at 2.87–3.07 Å, 2 Rb at 3.90–3.97 Å
Li ×2 at 0.7088 0.7537 0.9547; neighbours 6 Sn at 2.88–3.12 Å, 4 Rb at 4.02–4.12 Å
Li ×2 at 0.2119 0.4576 0.7513; neighbours 6 Sn at 2.88–3.07 Å, 2 Rb at 4.12–4.17 Å
Sn ×2 at 0.0813 0.6461 0.3596; neighbours 2 Li at 2.88–3.01 Å, 4 Sn at 2.96–3.05 Å, 3 Rb at 3.81–3.92 Å
Sn ×2 at 0.8660 0.1402 0.5983; neighbours 2 Li at 2.89–3.11 Å, 4 Sn at 3.00–3.03 Å, 4 Rb at 3.72–4.31 Å
Sn ×2 at 0.4940 0.9042 0.6936; neighbours 2 Li at 2.89–3.07 Å, 4 Sn at 2.96–3.03 Å, 3 Rb at 3.69–4.21 Å
Sn ×2 at 0.2381 0.1469 0.1955; neighbours 2 Li at 2.89–3.04 Å, 4 Sn at 2.98–3.03 Å, 4 Rb at 3.73–4.46 Å
Sn ×2 at 0.2573 0.7642 0.2570; neighbours 1 Li at 2.93 Å, 4 Sn at 2.94–3.04 Å, 4 Rb at 3.52–4.44 Å
Sn ×2 at 0.4952 0.1323 0.1127; neighbours 1 Li at 2.92 Å, 4 Sn at 2.95–3.03 Å, 4 Rb at 3.60–4.00 Å
Sn ×2 at 0.7437 0.6891 0.1402; neighbours 2 Li at 2.89–2.99 Å, 4 Sn at 2.97–3.03 Å, 3 Rb at 3.87–3.96 Å
Sn ×2 at 0.8871 0.8863 0.2453; neighbours 1 Li at 2.95 Å, 4 Sn at 2.95–3.03 Å, 4 Rb at 3.54–4.35 Å
Sn ×2 at 0.3501 0.6010 0.6434; neighbours 2 Li at 2.89–3.07 Å, 4 Sn at 2.99–3.03 Å, 4 Rb at 3.80–4.36 Å
Sn ×2 at 0.7552 0.2381 0.2694; neighbours 1 Li at 2.89 Å, 4 Sn at 2.95–3.03 Å, 4 Rb at 3.62–4.23 Å
Sn ×2 at 0.0192 0.8008 0.1008; neighbours 2 Li at 2.87–3.12 Å, 4 Sn at 2.99–3.04 Å, 4 Rb at 3.67–4.36 Å
Sn ×2 at 0.3413 0.3610 0.2320; neighbours 1 Li at 2.91 Å, 4 Sn at 2.95–3.02 Å, 4 Rb at 3.58–4.24 Å
Sn ×2 at 0.6045 0.7426 0.6105; neighbours 1 Li at 2.94 Å, 4 Sn at 2.95–3.03 Å, 4 Rb at 3.61–4.02 Å
Sn ×2 at 0.9924 0.3937 0.8562; neighbours 4 Sn at 2.94–3.05 Å, 1 Li at 2.96 Å, 4 Rb at 3.65–4.01 Å
Sn ×2 at 0.8255 0.7354 0.3550; neighbours 4 Sn at 2.95–3.03 Å, 1 Li at 2.96 Å, 4 Rb at 3.70–3.95 Å
Sn ×2 at 0.5908 0.3478 0.1450; neighbours 2 Li at 2.88–3.05 Å, 4 Sn at 2.99–3.03 Å, 3 Rb at 3.72–4.13 Å
Volume 242.4 Å³ per formula unit, formation energy -49 kcal/mol

---

ThScFe6
Space group R3m (No. 160), 72 atoms in the conventional cell
Cell: a = 5.074 Å, c = 48.796 Å
Th ×3 at 0.0000 0.0000 0.4285; neighbours 12 Fe at 2.94–3.03 Å, 3 Sc at 3.18 Å, 7 Th at 3.61–5.07 Å
Th ×3 at 0.3333 0.6667 0.6655; neighbours 18 Fe at 2.93–3.26 Å, 2 Sc at 3.46 Å, 6 Th at 5.07 Å
Th ×3 at 0.0000 0.0000 0.5024; neighbours 18 Fe at 2.93–3.31 Å, 1 Sc at 3.42 Å, 7 Th at 3.61–5.07 Å

[Exercise]
Starting at the line with "0.6434; neighbours", write out the rest of the lines further up.

[Solution]
Sn ×2 at 0.3501 0.6010 0.6434; neighbours 2 Li at 2.89–3.07 Å, 4 Sn at 2.99–3.03 Å, 4 Rb at 3.80–4.36 Å
Sn ×2 at 0.7552 0.2381 0.2694; neighbours 1 Li at 2.89 Å, 4 Sn at 2.95–3.03 Å, 4 Rb at 3.62–4.23 Å
Sn ×2 at 0.0192 0.8008 0.1008; neighbours 2 Li at 2.87–3.12 Å, 4 Sn at 2.99–3.04 Å, 4 Rb at 3.67–4.36 Å
Sn ×2 at 0.3413 0.3610 0.2320; neighbours 1 Li at 2.91 Å, 4 Sn at 2.95–3.02 Å, 4 Rb at 3.58–4.24 Å
Sn ×2 at 0.6045 0.7426 0.6105; neighbours 1 Li at 2.94 Å, 4 Sn at 2.95–3.03 Å, 4 Rb at 3.61–4.02 Å
Sn ×2 at 0.9924 0.3937 0.8562; neighbours 4 Sn at 2.94–3.05 Å, 1 Li at 2.96 Å, 4 Rb at 3.65–4.01 Å
Sn ×2 at 0.8255 0.7354 0.3550; neighbours 4 Sn at 2.95–3.03 Å, 1 Li at 2.96 Å, 4 Rb at 3.70–3.95 Å
Sn ×2 at 0.5908 0.3478 0.1450; neighbours 2 Li at 2.88–3.05 Å, 4 Sn at 2.99–3.03 Å, 3 Rb at 3.72–4.13 Å
Volume 242.4 Å³ per formula unit, formation energy -49 kcal/mol

---

ThScFe6
Space group R3m (No. 160), 72 atoms in the conventional cell
Cell: a = 5.074 Å, c = 48.796 Å
Th ×3 at 0.0000 0.0000 0.4285; neighbours 12 Fe at 2.94–3.03 Å, 3 Sc at 3.18 Å, 7 Th at 3.61–5.07 Å
Th ×3 at 0.3333 0.6667 0.6655; neighbours 18 Fe at 2.93–3.26 Å, 2 Sc at 3.46 Å, 6 Th at 5.07 Å
Th ×3 at 0.0000 0.0000 0.5024; neighbours 18 Fe at 2.93–3.31 Å, 1 Sc at 3.42 Å, 7 Th at 3.61–5.07 Å